# Crystal structures (calculated, from a machine-learned potential, ±0.05 eV per atom)

### RhReN5Br6Cl
Space group P1 (No. 1), 56 atoms in the conventional cell
Cell: a = 8.605 Å, b = 11.436 Å, c = 16.134 Å, α = 71.23 °, β = 80.27 °, γ = 85.92 °
Re ×1 at 0.4193 0.9714 0.3129
Re ×1 at 0.5948 0.0744 0.6482
Re ×1 at 0.0095 0.5155 0.2358
Re ×1 at 0.8993 0.5295 0.7605
Rh ×1 at 0.6851 0.8612 0.9086
Rh ×1 at 0.1906 0.1447 0.0897
Rh ×1 at 0.5065 0.4750 0.4066
Rh ×1 at 0.5637 0.5653 0.6515
Br ×1 at 0.4234 0.8906 0.4702
Br ×1 at 0.6249 0.1238 0.4921
Br ×1 at 0.7057 0.9423 0.2764
Br ×1 at 0.4012 0.2415 0.6467
Br ×1 at 0.3849 0.7380 0.3184
Br ×1 at 0.8036 0.2050 0.6516
Br ×1 at 0.1288 0.9843 0.3259
Br ×1 at 0.7892 0.9043 0.6657
Br ×1 at 0.4364 0.1855 0.3006
Br ×1 at 0.3907 0.9222 0.6896
Br ×1 at 0.4214 0.0136 0.1450
Br ×1 at 0.5435 0.0418 0.8238
Br ×1 at 0.9316 0.3433 0.3575
Br ×1 at 0.0854 0.6900 0.7364
Br ×1 at 0.9881 0.6598 0.3150
Br ×1 at 0.0674 0.4319 0.6655
Br ×1 at 0.2803 0.5291 0.1865
Br ×1 at 0.6858 0.3560 0.8145
Br ×1 at 0.0054 0.3665 0.1372
Br ×1 at 0.7508 0.6064 0.8906
Br ×1 at 0.8317 0.6292 0.1432
Br ×1 at 0.9863 0.3796 0.8999
Br ×1 at 0.3125 0.5644 0.9337
Br ×1 at 0.5896 0.3159 0.0609
N ×1 at 0.8616 0.8927 0.9149
N ×1 at 0.0320 0.0746 0.0952
N ×1 at 0.1303 0.0932 0.8181
N ×1 at 0.1827 0.8732 0.9854
N ×1 at 0.1210 0.6260 0.9567
N ×1 at 0.6500 0.4096 0.1178
N ×1 at 0.6435 0.7546 0.8412
N ×1 at 0.1937 0.2781 0.1410
N ×1 at 0.0111 0.1333 0.8263
N ×1 at 0.1462 0.8325 0.0572
N ×1 at 0.5867 0.4549 0.3099
N ×1 at 0.7637 0.5973 0.6928
N ×1 at 0.1867 0.1133 0.5241
N ×1 at 0.9523 0.7459 0.5125
N ×1 at 0.6474 0.4290 0.4878
N ×1 at 0.4092 0.6515 0.6340
N ×1 at 0.5185 0.6429 0.3973
N ×1 at 0.5270 0.4091 0.7477
N ×1 at 0.0715 0.1094 0.5044
N ×1 at 0.0790 0.7235 0.5099
Cl ×1 at 0.5343 0.7616 0.0417
Cl ×1 at 0.3411 0.2216 0.9527
Cl ×1 at 0.2452 0.4355 0.4467
Cl ×1 at 0.7276 0.5346 0.5237
Volume 370.4 Å³ per formula unit, formation energy 7.62 eV per formula unit

### Ag5Te2Cl
Space group P2_1/c (No. 14), 128 atoms in the conventional cell
Cell: a = 19.195 Å, b = 7.623 Å, c = 19.382 Å, β = 90.78 °
Ag ×4 at 0.3691 0.9881 0.2387
Ag ×4 at 0.4879 0.8733 0.5867
Ag ×4 at 0.7010 0.2383 0.0895
Ag ×4 at 0.4304 0.8957 0.9977
Ag ×4 at 0.9376 0.1397 0.1817
Ag ×4 at 0.2167 0.2133 0.5758
Ag ×4 at 0.3335 0.0461 0.0951
Ag ×4 at 0.3324 0.8860 0.7382
Ag ×4 at 0.8859 0.0071 0.7390
Ag ×4 at 0.5677 0.6405 0.8137
Ag ×4 at 0.7561 0.9072 0.6704
Ag ×4 at 0.8074 0.4270 0.0255
Ag ×4 at 0.9905 0.0191 0.6310
Ag ×4 at 0.6824 0.7446 0.0324
Ag ×4 at 0.7870 0.4307 0.4882
Ag ×4 at 0.5177 0.9844 0.8660
Ag ×4 at 0.1600 0.3746 0.2609
Ag ×4 at 0.9990 0.8889 0.0797
Ag ×4 at 0.0632 0.1116 0.5021
Ag ×4 at 0.7706 0.1927 0.8405
Te ×4 at 0.9353 0.2684 0.5410
Te ×4 at 0.0258 0.2734 0.2857
Te ×4 at 0.4452 0.2786 0.0406
Te ×4 at 0.5332 0.2309 0.2792
Te ×4 at 0.1765 0.2200 0.9345
Te ×4 at 0.7925 0.2317 0.2015
Te ×4 at 0.7122 0.7693 0.2967
Te ×4 at 0.3157 0.8086 0.5528
Cl ×4 at 0.8702 0.0243 0.3733
Cl ×4 at 0.3797 0.0072 0.3762
Cl ×4 at 0.8757 0.9754 0.8782
Cl ×4 at 0.3776 0.4759 0.3741
Volume 177.2 Å³ per formula unit, formation energy -2.02 eV per formula unit

### Sr2VAs2O9
Space group Cc (No. 9), 56 atoms in the conventional cell
Cell: a = 7.466 Å, b = 16.219 Å, c = 6.853 Å, β = 119.99 °
Sr ×4 at 0.9977 0.0432 0.7490
Sr ×4 at 0.5000 0.1243 0.7464
V ×4 at 0.2187 0.2443 0.9690
As ×4 at 0.9997 0.4224 0.7492
As ×4 at 0.4995 0.3372 0.7505
O ×4 at 0.8687 0.3616 0.5178
O ×4 at 0.1377 0.3606 0.9784

Repeat everything before this word for word.

# Crystal structures (calculated, from a machine-learned potential, ±0.05 eV per atom)

### RhReN5Br6Cl
Space group P1 (No. 1), 56 atoms in the conventional cell
Cell: a = 8.605 Å, b = 11.436 Å, c = 16.134 Å, α = 71.23 °, β = 80.27 °, γ = 85.92 °
Re ×1 at 0.4193 0.9714 0.3129
Re ×1 at 0.5948 0.0744 0.6482
Re ×1 at 0.0095 0.5155 0.2358
Re ×1 at 0.8993 0.5295 0.7605
Rh ×1 at 0.6851 0.8612 0.9086
Rh ×1 at 0.1906 0.1447 0.0897
Rh ×1 at 0.5065 0.4750 0.4066
Rh ×1 at 0.5637 0.5653 0.6515
Br ×1 at 0.4234 0.8906 0.4702
Br ×1 at 0.6249 0.1238 0.4921
Br ×1 at 0.7057 0.9423 0.2764
Br ×1 at 0.4012 0.2415 0.6467
Br ×1 at 0.3849 0.7380 0.3184
Br ×1 at 0.8036 0.2050 0.6516
Br ×1 at 0.1288 0.9843 0.3259
Br ×1 at 0.7892 0.9043 0.6657
Br ×1 at 0.4364 0.1855 0.3006
Br ×1 at 0.3907 0.9222 0.6896
Br ×1 at 0.4214 0.0136 0.1450
Br ×1 at 0.5435 0.0418 0.8238
Br ×1 at 0.9316 0.3433 0.3575
Br ×1 at 0.0854 0.6900 0.7364
Br ×1 at 0.9881 0.6598 0.3150
Br ×1 at 0.0674 0.4319 0.6655
Br ×1 at 0.2803 0.5291 0.1865
Br ×1 at 0.6858 0.3560 0.8145
Br ×1 at 0.0054 0.3665 0.1372
Br ×1 at 0.7508 0.6064 0.8906
Br ×1 at 0.8317 0.6292 0.1432
Br ×1 at 0.9863 0.3796 0.8999
Br ×1 at 0.3125 0.5644 0.9337
Br ×1 at 0.5896 0.3159 0.0609
N ×1 at 0.8616 0.8927 0.9149
N ×1 at 0.0320 0.0746 0.0952
N ×1 at 0.1303 0.0932 0.8181
N ×1 at 0.1827 0.8732 0.9854
N ×1 at 0.1210 0.6260 0.9567
N ×1 at 0.6500 0.4096 0.1178
N ×1 at 0.6435 0.7546 0.8412
N ×1 at 0.1937 0.2781 0.1410
N ×1 at 0.0111 0.1333 0.8263
N ×1 at 0.1462 0.8325 0.0572
N ×1 at 0.5867 0.4549 0.3099
N ×1 at 0.7637 0.5973 0.6928
N ×1 at 0.1867 0.1133 0.5241
N ×1 at 0.9523 0.7459 0.5125
N ×1 at 0.6474 0.4290 0.4878
N ×1 at 0.4092 0.6515 0.6340
N ×1 at 0.5185 0.6429 0.3973
N ×1 at 0.5270 0.4091 0.7477
N ×1 at 0.0715 0.1094 0.5044
N ×1 at 0.0790 0.7235 0.5099
Cl ×1 at 0.5343 0.7616 0.0417
Cl ×1 at 0.3411 0.2216 0.9527
Cl ×1 at 0.2452 0.4355 0.4467
Cl ×1 at 0.7276 0.5346 0.5237
Volume 370.4 Å³ per formula unit, formation energy 7.62 eV per formula unit

### Ag5Te2Cl
Space group P2_1/c (No. 14), 128 atoms in the conventional cell
Cell: a = 19.195 Å, b = 7.623 Å, c = 19.382 Å, β = 90.78 °
Ag ×4 at 0.3691 0.9881 0.2387
Ag ×4 at 0.4879 0.8733 0.5867
Ag ×4 at 0.7010 0.2383 0.0895
Ag ×4 at 0.4304 0.8957 0.9977
Ag ×4 at 0.9376 0.1397 0.1817
Ag ×4 at 0.2167 0.2133 0.5758
Ag ×4 at 0.3335 0.0461 0.0951
Ag ×4 at 0.3324 0.8860 0.7382
Ag ×4 at 0.8859 0.0071 0.7390
Ag ×4 at 0.5677 0.6405 0.8137
Ag ×4 at 0.7561 0.9072 0.6704
Ag ×4 at 0.8074 0.4270 0.0255
Ag ×4 at 0.9905 0.0191 0.6310
Ag ×4 at 0.6824 0.7446 0.0324
Ag ×4 at 0.7870 0.4307 0.4882
Ag ×4 at 0.5177 0.9844 0.8660
Ag ×4 at 0.1600 0.3746 0.2609
Ag ×4 at 0.9990 0.8889 0.0797
Ag ×4 at 0.0632 0.1116 0.5021
Ag ×4 at 0.7706 0.1927 0.8405
Te ×4 at 0.9353 0.2684 0.5410
Te ×4 at 0.0258 0.2734 0.2857
Te ×4 at 0.4452 0.2786 0.0406
Te ×4 at 0.5332 0.2309 0.2792
Te ×4 at 0.1765 0.2200 0.9345
Te ×4 at 0.7925 0.2317 0.2015
Te ×4 at 0.7122 0.7693 0.2967
Te ×4 at 0.3157 0.8086 0.5528
Cl ×4 at 0.8702 0.0243 0.3733
Cl ×4 at 0.3797 0.0072 0.3762
Cl ×4 at 0.8757 0.9754 0.8782
Cl ×4 at 0.3776 0.4759 0.3741
Volume 177.2 Å³ per formula unit, formation energy -2.02 eV per formula unit

### Sr2VAs2O9
Space group Cc (No. 9), 56 atoms in the conventional cell
Cell: a = 7.466 Å, b = 16.219 Å, c = 6.853 Å, β = 119.99 °
Sr ×4 at 0.9977 0.0432 0.7490
Sr ×4 at 0.5000 0.1243 0.7464
V ×4 at 0.2187 0.2443 0.9690
As ×4 at 0.9997 0.4224 0.7492
As ×4 at 0.4995 0.3372 0.7505
O ×4 at 0.8687 0.3616 0.5178
O ×4 at 0.1377 0.3606 0.9784